== To do ==
Repeat everything further down word for word.

== Input ==
## Relaxed crystal structure (calculated, ±5 kJ/mol per atom)

CoH3C6N6
Space group Cm (No. 8), 32 atoms in the conventional cell
Cell: a = 6.403 Å, b = 11.085 Å, c = 5.796 Å, β = 90.01 °
Co ×2 at 0.5098 0.5000 0.0025; neighbours 6 C at 1.88 Å
H ×2 at 0.9868 0.5000 0.5352; neighbours 1 N at 1.07 Å
H ×4 at 0.2358 0.2434 0.4710; neighbours 1 N at 1.08 Å
C ×4 at 0.8876 0.1174 0.8115; neighbours 1 N at 1.16 Å, 1 Co at 1.88 Å
C ×4 at 0.6220 0.6195 0.1962; neighbours 1 N at 1.15 Å, 1 Co at 1.88 Å
C ×2 at 0.7450 0.5000 0.8085; neighbours 1 N at 1.15 Å, 1 Co at 1.88 Å
C ×2 at 0.2680 0.5000 0.1865; neighbours 1 N at 1.16 Å, 1 Co at 1.88 Å
N ×2 at 0.8805 0.5000 0.6778; neighbours 1 H at 1.07 Å, 1 C at 1.15 Å
N ×2 at 0.1244 0.5000 0.3083; neighbours 1 C at 1.16 Å
N ×4 at 0.1843 0.1892 0.3267; neighbours 1 H at 1.08 Å, 1 C at 1.15 Å
N ×4 at 0.3132 0.3139 0.6851; neighbours 1 C at 1.16 Å
Volume 205.7 Å³ per formula unit, formation energy 483 kJ/mol


Relaxed crystal structures (computed, machine-learned potential, ±0.7 kcal/mol per atom)

Ba2CuV2F12
Space group P1 (No. 1), 17 atoms in the conventional cell
Cell: a = 5.299 Å, b = 6.892 Å, c = 7.362 Å, α = 65.12 °, β = 70.47 °, γ = 73.29 °
Ba ×1 at 0.2982 0.2058 0.2317; neighbours 12 F at 2.70–3.11 Å
Ba ×1 at 0.7118 0.7964 0.7622; neighbours 12 F at 2.68–3.19 Å
V ×1 at 0.4981 0.5026 0.5023; neighbours 6 F at 1.88–2.01 Å
V ×1 at 0.0499 0.7795 0.1624; neighbours 6 F at 1.88–1.99 Å
Cu ×1 at 0.9457 0.2276 0.8298; neighbours 6 F at 1.86–2.32 Å
F ×1 at 0.5356 0.2210 0.5047; neighbours 1 V at 1.89 Å, 2 Ba at 2.75–2.82 Å
F ×1 at 0.4770 0.7884 0.4886; neighbours 1 V at 1.90 Å, 2 Ba at 2.72–2.79 Å
F ×1 at 0.3908 0.6122 0.2345; neighbours 2 V at 1.95–2.01 Å, 2 Ba at 2.99–3.19 Å
F ×1 at 0.5952 0.3929 0.7671; neighbours 1 V at 1.96 Å, 1 Cu at 1.97 Å, 2 Ba at 3.00–3.11 Å
F ×1 at 0.8778 0.5190 0.3490; neighbours 2 V at 1.96–1.99 Å, 1 Ba at 2.81 Å
F ×1 at 0.1284 0.5076 0.6415; neighbours 1 V at 1.88 Å, 1 Cu at 2.12 Å, 1 Ba at 2.70 Å
F ×1 at 0.8322 0.3382 0.0431; neighbours 1 Cu at 1.88 Å, 3 Ba at 2.93–2.98 Å
F ×1 at 0.1730 0.6511 0.9600; neighbours 1 V at 1.89 Å, 3 Ba at 2.90–2.99 Å
F ×1 at 0.7352 0.9347 0.0642; neighbours 1 V at 1.89 Å, 1 Cu at 2.32 Å, 2 Ba at 2.81 Å
F ×1 at 0.2449 0.0226 0.9615; neighbours 1 V at 1.99 Å, 1 Cu at 2.01 Å, 2 Ba at 2.83–2.89 Å
F ×1 at 0.9827 0.9056 0.3591; neighbours 1 V at 1.88 Å, 2 Ba at 2.70 Å
F ×1 at 0.0238 0.0948 0.6385; neighbours 1 Cu at 1.86 Å, 2 Ba at 2.68–2.73 Å
Volume 226.5 Å³ per formula unit, formation energy −1312 kcal/mol

Na2CoO3
Space group P-1 (No. 2), 12 atoms in the conventional cell
Cell: a = 5.215 Å, b = 5.357 Å, c = 5.712 Å, α = 104.61 °, β = 100.98 °, γ = 113.34 °
Na ×1 at 0.5000 0.5000 0.5000; neighbours 6 O at 2.31–2.59 Å
Na ×1 at 0.0000 0.0000 0.0000; neighbours 6 O at 2.18–2.57 Å
Na ×2 at 0.8513 0.1673 0.4820; neighbours 6 O at 2.22–2.45 Å
Co ×2 at 0.3094 0.6429 0.0243; neighbours 5 O at 1.72–2.06 Å
O ×2 at 0.3140 0.3278 0.7953; neighbours 2 Co at 1.87–1.96 Å, 4 Na at 2.31–2.57 Å
O ×2 at 0.3945 0.9859 0.2191; neighbours 1 Co at 1.72 Å, 4 Na at 2.22–2.59 Å
O ×2 at 0.0424 0.4254 0.2052; neighbours 2 Co at 1.88–2.06 Å, 4 Na at 2.18–2.46 Å
Volume 67.0 Å³ per formula unit, formation energy −191 kcal/mol

Co2VBO5
Space group Pbam (No. 55), 36 atoms in the conventional cell
Cell: a = 9.303 Å, b = 12.294 Å, c = 2.999 Å
V ×4 at 0.2422 0.3871 0.0000; neighbours 6 O at 1.97–2.09 Å
Co ×2 at 0.0000 0.5000 0.5000; neighbours 6 O at 2.03–2.13 Å

== Result ==
## Relaxed crystal structure (calculated, ±5 kJ/mol per atom)

CoH3C6N6
Space group Cm (No. 8), 32 atoms in the conventional cell
Cell: a = 6.403 Å, b = 11.085 Å, c = 5.796 Å, β = 90.01 °
Co ×2 at 0.5098 0.5000 0.0025; neighbours 6 C at 1.88 Å
H ×2 at 0.9868 0.5000 0.5352; neighbours 1 N at 1.07 Å
H ×4 at 0.2358 0.2434 0.4710; neighbours 1 N at 1.08 Å
C ×4 at 0.8876 0.1174 0.8115; neighbours 1 N at 1.16 Å, 1 Co at 1.88 Å
C ×4 at 0.6220 0.6195 0.1962; neighbours 1 N at 1.15 Å, 1 Co at 1.88 Å
C ×2 at 0.7450 0.5000 0.8085; neighbours 1 N at 1.15 Å, 1 Co at 1.88 Å
C ×2 at 0.2680 0.5000 0.1865; neighbours 1 N at 1.16 Å, 1 Co at 1.88 Å
N ×2 at 0.8805 0.5000 0.6778; neighbours 1 H at 1.07 Å, 1 C at 1.15 Å
N ×2 at 0.1244 0.5000 0.3083; neighbours 1 C at 1.16 Å
N ×4 at 0.1843 0.1892 0.3267; neighbours 1 H at 1.08 Å, 1 C at 1.15 Å
N ×4 at 0.3132 0.3139 0.6851; neighbours 1 C at 1.16 Å
Volume 205.7 Å³ per formula unit, formation energy 483 kJ/mol


Relaxed crystal structures (computed, machine-learned potential, ±0.7 kcal/mol per atom)

Ba2CuV2F12
Space group P1 (No. 1), 17 atoms in the conventional cell
Cell: a = 5.299 Å, b = 6.892 Å, c = 7.362 Å, α = 65.12 °, β = 70.47 °, γ = 73.29 °
Ba ×1 at 0.2982 0.2058 0.2317; neighbours 12 F at 2.70–3.11 Å
Ba ×1 at 0.7118 0.7964 0.7622; neighbours 12 F at 2.68–3.19 Å
V ×1 at 0.4981 0.5026 0.5023; neighbours 6 F at 1.88–2.01 Å
V ×1 at 0.0499 0.7795 0.1624; neighbours 6 F at 1.88–1.99 Å
Cu ×1 at 0.9457 0.2276 0.8298; neighbours 6 F at 1.86–2.32 Å
F ×1 at 0.5356 0.2210 0.5047; neighbours 1 V at 1.89 Å, 2 Ba at 2.75–2.82 Å
F ×1 at 0.4770 0.7884 0.4886; neighbours 1 V at 1.90 Å, 2 Ba at 2.72–2.79 Å
F ×1 at 0.3908 0.6122 0.2345; neighbours 2 V at 1.95–2.01 Å, 2 Ba at 2.99–3.19 Å
F ×1 at 0.5952 0.3929 0.7671; neighbours 1 V at 1.96 Å, 1 Cu at 1.97 Å, 2 Ba at 3.00–3.11 Å
F ×1 at 0.8778 0.5190 0.3490; neighbours 2 V at 1.96–1.99 Å, 1 Ba at 2.81 Å
F ×1 at 0.1284 0.5076 0.6415; neighbours 1 V at 1.88 Å, 1 Cu at 2.12 Å, 1 Ba at 2.70 Å
F ×1 at 0.8322 0.3382 0.0431; neighbours 1 Cu at 1.88 Å, 3 Ba at 2.93–2.98 Å
F ×1 at 0.1730 0.6511 0.9600; neighbours 1 V at 1.89 Å, 3 Ba at 2.90–2.99 Å
F ×1 at 0.7352 0.9347 0.0642; neighbours 1 V at 1.89 Å, 1 Cu at 2.32 Å, 2 Ba at 2.81 Å
F ×1 at 0.2449 0.0226 0.9615; neighbours 1 V at 1.99 Å, 1 Cu at 2.01 Å, 2 Ba at 2.83–2.89 Å
F ×1 at 0.9827 0.9056 0.3591; neighbours 1 V at 1.88 Å, 2 Ba at 2.70 Å
F ×1 at 0.0238 0.0948 0.6385; neighbours 1 Cu at 1.86 Å, 2 Ba at 2.68–2.73 Å
Volume 226.5 Å³ per formula unit, formation energy −1312 kcal/mol

Na2CoO3
Space group P-1 (No. 2), 12 atoms in the conventional cell
Cell: a = 5.215 Å, b = 5.357 Å, c = 5.712 Å, α = 104.61 °, β = 100.98 °, γ = 113.34 °
Na ×1 at 0.5000 0.5000 0.5000; neighbours 6 O at 2.31–2.59 Å
Na ×1 at 0.0000 0.0000 0.0000; neighbours 6 O at 2.18–2.57 Å
Na ×2 at 0.8513 0.1673 0.4820; neighbours 6 O at 2.22–2.45 Å
Co ×2 at 0.3094 0.6429 0.0243; neighbours 5 O at 1.72–2.06 Å
O ×2 at 0.3140 0.3278 0.7953; neighbours 2 Co at 1.87–1.96 Å, 4 Na at 2.31–2.57 Å
O ×2 at 0.3945 0.9859 0.2191; neighbours 1 Co at 1.72 Å, 4 Na at 2.22–2.59 Å
O ×2 at 0.0424 0.4254 0.2052; neighbours 2 Co at 1.88–2.06 Å, 4 Na at 2.18–2.46 Å
Volume 67.0 Å³ per formula unit, formation energy −191 kcal/mol

Co2VBO5
Space group Pbam (No. 55), 36 atoms in the conventional cell
Cell: a = 9.303 Å, b = 12.294 Å, c = 2.999 Å
V ×4 at 0.2422 0.3871 0.0000; neighbours 6 O at 1.97–2.09 Å
Co ×2 at 0.0000 0.5000 0.5000; neighbours 6 O at 2.03–2.13 Å